Given.
## Relaxed crystal structures (calculated, ±1.2 kcal/mol per atom)

### NaBeSb
Space group P6_3/mmc (No. 194), 6 atoms in the conventional cell
Cell: a = 4.128 Å, c = 9.179 Å
Na ×2 at 0.0000 0.0000 0.5000; neighbours 6 Sb at 3.31 Å, 6 Na at 4.13 Å
Be ×2 at 0.3333 0.6667 0.7500; neighbours 3 Sb at 2.38 Å
Sb ×2 at 0.6667 0.3333 0.7500; neighbours 3 Be at 2.38 Å, 6 Na at 3.31 Å
Volume 67.7 Å³ per formula unit, formation energy -21 kcal/mol

### Be2Nb3
Space group P4/mbm (No. 127), 10 atoms in the conventional cell
Cell: a = 6.497 Å, c = 3.344 Å
Be ×4 at 0.3861 0.8861 0.0000; neighbours 1 Be at 2.09 Å, 8 Nb at 2.53–2.62 Å
Nb ×2 at 0.0000 0.0000 0.0000; neighbours 4 Be at 2.62 Å, 10 Nb at 2.91–3.34 Å
Nb ×4 at 0.1793 0.6793 0.5000; neighbours 6 Be at 2.53–2.57 Å, 11 Nb at 2.91–3.38 Å
Volume 70.6 Å³ per formula unit, formation energy -17 kcal/mol

### BeNb4
Space group Fddd (No. 70), 40 atoms in the conventional cell, origin choice 2
Cell: a = 5.998 Å, b = 10.464 Å, c = 10.685 Å
Be ×8 at 0.6250 0.6250 0.6250; neighbours 8 Nb at 2.33–2.55 Å
Nb ×32 at 0.2798 0.2148 0.2331; neighbours 2 Be at 2.33–2.55 Å, 13 Nb at 2.64–3.76 Å
Volume 83.8 Å³ per formula unit, formation energy 32 kcal/mol

### Be2Nb
Space group Fd-3m (No. 227), 24 atoms in the conventional cell, origin choice 2
Cell: a = 6.512 Å
Be ×16 at 0.2500 0.5000 0.7500; neighbours 6 Be at 2.30 Å, 6 Nb at 2.70 Å
Nb ×8 at 0.1250 0.6250 0.1250; neighbours 12 Be at 2.70 Å, 4 Nb at 2.82 Å
Volume 34.5 Å³ per formula unit, formation energy -13 kcal/mol

### Be3Nb
Space group R-3m (No. 166), 36 atoms in the conventional cell
Cell: a = 4.551 Å, c = 20.987 Å
Be ×3 at 0.6667 0.3333 0.8333; neighbours 6 Be at 2.24 Å, 6 Nb at 2.69 Å
Be ×6 at 0.6667 0.3333 0.6678; neighbours 6 Be at 2.15 Å, 3 Nb at 2.63 Å
Be ×18 at 0.8362 0.1638 0.7479; neighbours 7 Be at 2.15–2.32 Å, 5 Nb at 2.59–2.84 Å
Nb ×3 at 0.0000 0.0000 0.0000; neighbours 18 Be at 2.63–2.84 Å, 2 Nb at 2.94 Å
Nb ×6 at 0.3333 0.6667 0.8067; neighbours 12 Be at 2.59–2.69 Å, 4 Nb at 2.86–2.94 Å
Volume 41.8 Å³ per formula unit, formation energy -22 kcal/mol

### Be15Nb6Ni8
Space group Fm-3m (No. 225), 116 atoms in the conventional cell
Cell: a = 10.672 Å
Be ×32 at 0.8265 0.3265 0.3265; neighbours 6 Be at 2.18–2.31 Å, 3 Ni at 2.31 Å, 3 Nb at 2.64 Å
Be ×24 at 0.5000 0.2500 0.2500; neighbours 4 Be at 2.18 Å, 4 Ni at 2.33 Å, 4 Nb at 2.72 Å
Be ×4 at 0.5000 0.0000 0.0000; neighbours 8 Ni at 2.26 Å, 6 Nb at 3.18 Å
Nb ×24 at 0.7976 0.5000 0.5000; neighbours 4 Ni at 2.63 Å, 9 Be at 2.64–3.18 Å, 4 Nb at 3.05 Å
Ni ×32 at 0.6222 0.1222 0.1222; neighbours 7 Be at 2.26–2.33 Å, 3 Ni at 2.61 Å, 3 Nb at 2.63 Å
Volume 303.9 Å³ per formula unit, formation energy -249 kcal/mol

* * *

## Relaxed crystal structures (±0.05 eV/atom)

### BeNbRu2
Space group Fm-3m (No. 225), 16 atoms in the conventional cell
Cell: a = 5.986 Å
Be ×4 at 0.5000 0.5000 0.5000; neighbours 8 Ru at 2.59 Å, 6 Nb at 2.99 Å
Nb ×4 at 0.0000 0.0000 0.0000; neighbours 8 Ru at 2.59 Å, 6 Be at 2.99 Å
Ru ×8 at 0.2500 0.2500 0.2500; neighbours 4 Nb at 2.59 Å, 4 Be at 2.59 Å, 6 Ru at 2.99 Å
Volume 53.6 Å³ per formula unit, formation energy -0.283 eV/atom
Same arrangement of atoms: Zr2ReIr, Zr2IrCu, TiMn2Ga, RbK2Bi

### Be4TiNb
Space group F-43m (No. 216), 24 atoms in the conventional cell
Cell: a = 6.457 Å
Ti ×4 at 0.0000 0.0000 0.0000; neighbours 12 Be at 2.68 Å, 4 Nb at 2.80 Å
Be ×16 at 0.8753 0.3753 0.1247; neighbours 6 Be at 2.28 Å, 3 Nb at 2.68 Å, 3 Ti at 2.68 Å

Exercise.
Count the lines above that hold "atom"?

Solution.
12